Given.
Crystal structures (computed, ±0.05 eV per atom)

### HfCo3
Space group P6_3/mmc (No. 194), 8 atoms in the conventional cell
Cell: a = 5.308 Å, c = 4.233 Å
Hf ×2 at 0.6667 0.3333 0.2500; neighbours 12 Co at 2.66–2.68 Å, 8 Hf at 3.72–4.23 Å
Co ×6 at 0.3091 0.1546 0.7500; neighbours 8 Co at 2.46–2.85 Å, 4 Hf at 2.66–2.68 Å
Volume 51.6 Å³ per formula unit, formation energy -0.83 eV per formula unit

---

### Mg14NiCu
Space group P-6m2 (No. 187), 16 atoms in the conventional cell
Cell: a = 6.187 Å, c = 9.806 Å
Mg ×3 at 0.0001 0.5000 0.0000; neighbours 10 Mg at 3.02–3.09 Å, 2 Cu at 3.09 Å
Mg ×3 at 0.9978 0.4989 0.5000; neighbours 10 Mg at 3.03–3.11 Å, 2 Ni at 3.09 Å
Mg ×6 at 0.1590 0.8410 0.2541; neighbours 10 Mg at 2.95–3.24 Å, 1 Ni at 2.95 Å, 1 Cu at 3.02 Å
Mg ×2 at 0.6667 0.3333 0.2489; neighbours 12 Mg at 3.02–3.09 Å
Cu ×1 at 0.0000 0.0000 0.0000; neighbours 12 Mg at 3.02–3.09 Å
Ni ×1 at 0.0000 0.0000 0.5000; neighbours 12 Mg at 2.95–3.09 Å
Volume 325.0 Å³ per formula unit, formation energy 0.62 eV per formula unit

---

### CaH8Cl2O4
Space group P2_1/c (No. 14), 30 atoms in the conventional cell
Cell: a = 6.121 Å, b = 7.491 Å, c = 8.841 Å, β = 110.66 °
Ca ×2 at 0.5000 0.5000 0.5000; neighbours 4 O at 2.33 Å, 2 Cl at 2.74 Å
H ×4 at 0.6016 0.4347 0.1938; neighbours 1 O at 0.97 Å
H ×4 at 0.3937 0.5645 0.1434; neighbours 1 O at 0.97 Å
H ×4 at 0.1014 0.2621 0.4870; neighbours 1 O at 0.97 Å
H ×4 at 0.9046 0.7786 0.1868; neighbours 1 O at 0.97 Å
Cl ×4 at 0.1910 0.7788 0.4237; neighbours 1 Ca at 2.74 Å
O ×4 at 0.4962 0.4979 0.2352; neighbours 2 H at 0.97 Å, 1 Ca at 2.33 Å
O ×4 at 0.1993 0.2904 0.4247; neighbours 2 H at 0.97 Å, 1 Ca at 2.33 Å
Volume 189.7 Å³ per formula unit, formation energy -21.93 eV per formula unit

---

### Mg6VH16
Space group I-4 (No. 82), 46 atoms in the conventional cell
Cell: a = 6.615 Å, c = 9.464 Å
Mg ×8 at 0.7610 0.7277 0.4877; neighbours 7 H at 1.86–2.09 Å
Mg ×4 at 0.0000 0.0000 0.2601; neighbours 6 H at 1.91–1.95 Å
V ×2 at 0.5000 0.0000 0.7500; neighbours 8 H at 1.69 Å
H ×8 at 0.9116 0.7292 0.3022; neighbours 1 V at 1.70 Å, 2 Mg at 1.93–2.02 Å
H ×8 at 0.5431 0.8602 0.6030; neighbours 1 V at 1.69 Å, 2 Mg at 2.01–2.09 Å
H ×8 at 0.0118 0.2092 0.5943; neighbours 3 Mg at 1.86–2.04 Å
H ×8 at 0.4882 0.3069 0.3892; neighbours 3 Mg at 1.91–2.02 Å
Volume 207.1 Å³ per formula unit, formation energy -4.57 eV per formula unit

---

### Sc2CuGa
Space group Fm-3m (No. 225), 16 atoms in the conventional cell
Cell: a = 6.592 Å
Sc ×8 at 0.2500 0.7500 0.7500; neighbours 4 Cu at 2.85 Å, 4 Ga at 2.85 Å, 6 Sc at 3.30 Å
Ga ×4 at 0.0000 0.0000 0.0000; neighbours 8 Sc at 2.85 Å
Cu ×4 at 0.0000 0.5000 0.0000; neighbours 8 Sc at 2.85 Å
Volume 71.6 Å³ per formula unit, formation energy -1.94 eV per formula unit

---

### K2S5O16
Space group Pbcn (No. 60), 92 atoms in the conventional cell
Cell: a = 9.131 Å, b = 10.578 Å, c = 14.398 Å
K ×8 at 0.7377 0.0139 0.0403; neighbours 8 O at 2.70–2.95 Å
S ×4 at 0.5000 0.1687 0.2500; neighbours 4 O at 1.41–1.58 Å
S ×8 at 0.7233 0.3504 0.2881; neighbours 4 O at 1.41–1.66 Å
S ×8 at 0.4302 0.7486 0.0788; neighbours 4 O at 1.42–1.80 Å
O ×8 at 0.1022 0.6047 0.3060; neighbours 1 S at 1.41 Å, 1 K at 2.71 Å
O ×8 at 0.2113 0.8692 0.3085; neighbours 1 S at 1.41 Å, 1 K at 2.70 Å
O ×8 at 0.2147 0.9512 0.1479; neighbours 1 S at 1.41 Å, 1 K at 2.77 Å
O ×8 at 0.4735 0.3538 0.9029; neighbours 1 S at 1.42 Å, 1 K at 2.70 Å
O ×8 at 0.5811 0.2622 0.3189; neighbours 2 S at 1.58–1.66 Å

Exercise.
Copy the lines further up exactly.

Solution.
Crystal structures (computed, ±0.05 eV per atom)

### HfCo3
Space group P6_3/mmc (No. 194), 8 atoms in the conventional cell
Cell: a = 5.308 Å, c = 4.233 Å
Hf ×2 at 0.6667 0.3333 0.2500; neighbours 12 Co at 2.66–2.68 Å, 8 Hf at 3.72–4.23 Å
Co ×6 at 0.3091 0.1546 0.7500; neighbours 8 Co at 2.46–2.85 Å, 4 Hf at 2.66–2.68 Å
Volume 51.6 Å³ per formula unit, formation energy -0.83 eV per formula unit

---

### Mg14NiCu
Space group P-6m2 (No. 187), 16 atoms in the conventional cell
Cell: a = 6.187 Å, c = 9.806 Å
Mg ×3 at 0.0001 0.5000 0.0000; neighbours 10 Mg at 3.02–3.09 Å, 2 Cu at 3.09 Å
Mg ×3 at 0.9978 0.4989 0.5000; neighbours 10 Mg at 3.03–3.11 Å, 2 Ni at 3.09 Å
Mg ×6 at 0.1590 0.8410 0.2541; neighbours 10 Mg at 2.95–3.24 Å, 1 Ni at 2.95 Å, 1 Cu at 3.02 Å
Mg ×2 at 0.6667 0.3333 0.2489; neighbours 12 Mg at 3.02–3.09 Å
Cu ×1 at 0.0000 0.0000 0.0000; neighbours 12 Mg at 3.02–3.09 Å
Ni ×1 at 0.0000 0.0000 0.5000; neighbours 12 Mg at 2.95–3.09 Å
Volume 325.0 Å³ per formula unit, formation energy 0.62 eV per formula unit

---

### CaH8Cl2O4
Space group P2_1/c (No. 14), 30 atoms in the conventional cell
Cell: a = 6.121 Å, b = 7.491 Å, c = 8.841 Å, β = 110.66 °
Ca ×2 at 0.5000 0.5000 0.5000; neighbours 4 O at 2.33 Å, 2 Cl at 2.74 Å
H ×4 at 0.6016 0.4347 0.1938; neighbours 1 O at 0.97 Å
H ×4 at 0.3937 0.5645 0.1434; neighbours 1 O at 0.97 Å
H ×4 at 0.1014 0.2621 0.4870; neighbours 1 O at 0.97 Å
H ×4 at 0.9046 0.7786 0.1868; neighbours 1 O at 0.97 Å
Cl ×4 at 0.1910 0.7788 0.4237; neighbours 1 Ca at 2.74 Å
O ×4 at 0.4962 0.4979 0.2352; neighbours 2 H at 0.97 Å, 1 Ca at 2.33 Å
O ×4 at 0.1993 0.2904 0.4247; neighbours 2 H at 0.97 Å, 1 Ca at 2.33 Å
Volume 189.7 Å³ per formula unit, formation energy -21.93 eV per formula unit

---

### Mg6VH16
Space group I-4 (No. 82), 46 atoms in the conventional cell
Cell: a = 6.615 Å, c = 9.464 Å
Mg ×8 at 0.7610 0.7277 0.4877; neighbours 7 H at 1.86–2.09 Å
Mg ×4 at 0.0000 0.0000 0.2601; neighbours 6 H at 1.91–1.95 Å
V ×2 at 0.5000 0.0000 0.7500; neighbours 8 H at 1.69 Å
H ×8 at 0.9116 0.7292 0.3022; neighbours 1 V at 1.70 Å, 2 Mg at 1.93–2.02 Å
H ×8 at 0.5431 0.8602 0.6030; neighbours 1 V at 1.69 Å, 2 Mg at 2.01–2.09 Å
H ×8 at 0.0118 0.2092 0.5943; neighbours 3 Mg at 1.86–2.04 Å
H ×8 at 0.4882 0.3069 0.3892; neighbours 3 Mg at 1.91–2.02 Å
Volume 207.1 Å³ per formula unit, formation energy -4.57 eV per formula unit

---

### Sc2CuGa
Space group Fm-3m (No. 225), 16 atoms in the conventional cell
Cell: a = 6.592 Å
Sc ×8 at 0.2500 0.7500 0.7500; neighbours 4 Cu at 2.85 Å, 4 Ga at 2.85 Å, 6 Sc at 3.30 Å
Ga ×4 at 0.0000 0.0000 0.0000; neighbours 8 Sc at 2.85 Å
Cu ×4 at 0.0000 0.5000 0.0000; neighbours 8 Sc at 2.85 Å
Volume 71.6 Å³ per formula unit, formation energy -1.94 eV per formula unit

---

### K2S5O16
Space group Pbcn (No. 60), 92 atoms in the conventional cell
Cell: a = 9.131 Å, b = 10.578 Å, c = 14.398 Å
K ×8 at 0.7377 0.0139 0.0403; neighbours 8 O at 2.70–2.95 Å
S ×4 at 0.5000 0.1687 0.2500; neighbours 4 O at 1.41–1.58 Å
S ×8 at 0.7233 0.3504 0.2881; neighbours 4 O at 1.41–1.66 Å
S ×8 at 0.4302 0.7486 0.0788; neighbours 4 O at 1.42–1.80 Å
O ×8 at 0.1022 0.6047 0.3060; neighbours 1 S at 1.41 Å, 1 K at 2.71 Å
O ×8 at 0.2113 0.8692 0.3085; neighbours 1 S at 1.41 Å, 1 K at 2.70 Å
O ×8 at 0.2147 0.9512 0.1479; neighbours 1 S at 1.41 Å, 1 K at 2.77 Å
O ×8 at 0.4735 0.3538 0.9029; neighbours 1 S at 1.42 Å, 1 K at 2.70 Å
O ×8 at 0.5811 0.2622 0.3189; neighbours 2 S at 1.58–1.66 Å